'''
# Crystal structure (calculated, machine-learned potential, ±0.05 eV per atom)

Sr3Al2Sn2
Space group Immm (No. 71), 14 atoms in the conventional cell
Cell: a = 4.456 Å, b = 4.935 Å, c = 19.771 Å
Sr ×4 at 0.0000 0.5000 0.1830
Sr ×2 at 0.5000 0.5000 0.0000
Al ×4 at 0.5000 0.5000 0.4365
Sn ×4 at 0.0000 0.5000 0.3585
Volume 217.4 Å³ per formula unit, formation energy -4.19 eV per formula unit
'''

How many lines further up contain "calculated"?

1